Tereza Stockelova
Tereza Stöckelová is a researcher at the Institute of Sociology of the Czech Academy of Sciences, and an associate professor at the Department of Sociocultural Anthropology, Charles University. Her work is situated in-between sociology, social anthropology and science and technology studies (STS), and draws upon actor network theory and related material semiotic methodologies. She investigated academic practices in the context of current policy changes, science and society relations, environmental controversies, and the interfaces between biomedical and alternative therapeutic practices. Her current research is concerned with microbiological citizenship and it maps out how embodied subjectivities, biosocialities, and state governance are being (re)configured in relation to microbial and fungal agents. Since 2020 she is a member of the World Commission on the Ethics of Scientific Knowledge and Technology, an advisory body and forum of reflection set up by UNESCO. She regularly contribute the cultural magazine A2. Website: https://www.soc.cas.cz/en/lide/tereza-stockelova
Public Anthropology
The list of regular commentaries in A2, which includes primarily topics of publish health, political ecology, climate change, microbiopolitics, and food production, available at https://www.advojka.cz/search?q=St%C3%B6ckelov%C3%A1
Currently, TS is preparing as a guest editor a thematic issue of the revue Academix (https://www.academixrevue.cz) concerned with “Biosocial metabolism”
- Artistic Collaborations
Since 2018, Stöckelová has been a member of transit.cz, which is a Czech member of a CEE network of initiatives in contemporary art that organizes, among other things, the Biennale Matter of Art (2020, 2022). Website: https://cz.tranzit.org/en/calendar
Sterec, P., T. Stöckelová. 2016. Družstva života / Vital syndicates. Praha: tranzit.cz. Available at: https://www.youtube.com/watch?v=Pfdvd5ADd8M&feature=youtu.be
Stöckelová was the main organizer of the seminar exploring human-microbial relations / Co/sense and re/create: joint inquiry into gardening microbiomes and migrating holobionts” (Prague, May 2023)
[numbers from a calculation, not part of this text]
/*
Geometry and vibrations (computed, gas phase, Å, at the energy minimum)

CO/C(CCN)=N\CNC(C)=O, C7H15N3O2:

27
C7H15N3O2
N -1.006 1.367 1.456
H -1.837 2.848 4.041
H -1.405 0.513 1.800
N 0.075 -0.151 0.070
H 3.300 -0.590 -2.135
H -2.777 1.558 3.268
H -1.558 -1.734 -0.687
C 2.563 0.141 -2.463
C 0.912 -0.474 -0.827
O 1.667 0.489 -1.412
C -0.014 1.253 0.408
H 3.066 1.063 -2.730
O -0.794 3.599 1.619
C -1.313 2.563 2.004
H -1.853 -3.332 -0.789
N -1.226 -2.600 -1.091
H -3.105 3.264 2.898
C 1.109 -1.903 -1.243
H 0.210 -2.771 0.495
H 2.024 -0.241 -3.328
C -2.328 2.538 3.121
H 2.131 -2.197 -0.991
H -0.313 1.856 -0.451
H 0.400 -3.871 -0.872
C 0.122 -2.855 -0.592
H 0.943 1.647 0.756
H 1.008 -1.981 -2.327

Frequencies (harmonic, cm-1): 26, 38, 58, 60, 73, 104, 125, 162, 189, 205, 213, 245, 301, 309, 340, 398, 435, 454, 553, 584, 596, 633, 663, 804, 876, 900, 945, 991, 1001, 1055, 1061, 1071, 1096, 1113, 1133, 1162, 1179, 1185, 1208, 1249, 1260, 1266, 1273, 1358, 1393, 1410, 1415, 1436, 1462, 1480, 1488, 1491, 1506, 1513, 1514, 1515, 1545, 1653, 1734, 1746, 3018, 3033, 3036, 3049, 3057, 3068, 3082, 3090, 3126, 3140, 3150, 3165, 3507, 3595, 3664
Zero-point energy: 610 kJ/mol
Entropy at 298.15 K (vibrations below 60 cm^-1 counted as 60): 512.8 J/(mol K)
Rotational constants (GHz): 1.379, 0.432, 0.341

N#Cn1nccc1NN, C4H5N5:

14
C4H5N5
H 0.807 -0.947 -2.167
H -1.112 -1.636 -0.586
H 1.306 1.344 -1.110
C -0.094 0.027 -0.049
C 0.857 1.004 -0.196
C -1.221 -0.895 1.879
C 1.090 1.477 1.122
N -1.965 -1.675 2.305
N 0.368 0.867 2.036
H -0.462 -0.107 -2.785
N -0.205 -0.912 -2.230
N -0.766 -0.761 -0.948
H 1.771 2.250 1.432
N -0.373 -0.036 1.297

Frequencies (harmonic, cm-1): 92, 124, 131, 228, 264, 354, 434, 479, 537, 609, 627, 630, 677, 758, 811, 907, 923, 945, 1050, 1084, 1208, 1251, 1277, 1341, 1366, 1406, 1496, 1566, 1636, 1694, 2305, 3255, 3285, 3462, 3571, 3584
Zero-point energy: 271 kJ/mol
Entropy at 298.15 K (vibrations below 60 cm^-1 counted as 60): 369.5 J/(mol K)
Rotational constants (GHz): 2.260, 1.728, 0.988


Geometry, computed (gas phase, Å, at the energy minimum)

24
C9H12O3
O 3.21 -1.63 -1.66
H 3.30 0.25 -0.77
C -1.87 0.36 -0.39
H 0.27 1.26 2.07
H -3.90 0.33 2.33
H 0.38 1.26 -1.58
C -0.67 0.74 0.21
C -3.00 0.44 1.74
C -3.03 0.21 0.37
C -1.81 0.82 2.35
H 2.56 0.14 -2.38
C 2.66 -0.35 -1.42
O 1.55 -1.12 0.47
H -1.78 1.00 3.42
H -3.95 -0.08 -0.11
H 0.70 -1.28 0.89
H 3.30 -2.05 -0.80
C 1.29 -0.49 -0.77
H 1.01 -2.03 -1.87
O 0.46 -1.30 -1.57
H 1.29 1.53 -0.09
H -1.90 0.17 -1.45
C -0.65 0.96 1.59
C 0.59 0.85 -0.59
SMILES: OCC(O)(O)Cc1ccccc1

28
C9H12N2O4S
H 0.68 1.90 2.45
O -0.58 0.62 1.53
N 0.84 -3.76 -1.31
H -2.43 -1.16 2.89
C -1.80 -1.47 2.07
C 0.58 0.83 2.34
H -1.34 3.67 -1.32
H 1.01 -4.30 -2.14
C 1.01 2.04 -1.72
H 0.44 0.35 3.31
C 0.33 0.73 -1.48
H -1.20 4.14 0.38
C -0.98 3.36 -0.34
H 0.60 2.48 -2.63
H 1.46 0.42 1.85
C 0.62 -1.43 -0.64
C 1.11 -2.41 -1.41
H 2.09 1.90 -1.84
C -0.35 -1.56 0.42
H 0.03 -4.03 -0.79
O -0.95 -2.77 0.58
O 1.15 -0.15 -0.84
C -0.86 -0.69 1.34
H -1.44 2.43 -0.03
O -0.79 0.47 -1.81
S 0.82 3.20 -0.35
N -1.87 -2.70 1.63
H 1.83 -2.13 -2.16
SMILES: COc1cnoc1/C(=C\N)OC(=O)CSC

22
C9H10O3
C 0.37 1.42 -0.25
O 1.93 2.51 -1.75
H -2.98 -2.01 1.22
H -2.68 -1.39 -0.41
C -0.99 -2.28 0.53
H 1.10 -1.13 1.99
C 0.25 -1.56 -0.00
C -2.27 -1.49 0.59
O 1.70 3.29 0.34
H -0.51 2.02 0.02
C 1.42 2.44 -0.67
C 0.77 -0.65 1.08
H 0.98 -2.35 -0.19
O -0.92 -3.43 0.90
H -0.16 0.98 -2.34
H -2.08 -0.49 0.97
C 0.03 0.51 -1.39
C 0.81 0.67 0.98
H 1.18 1.27 1.80
*/
The workshop brought together social scientists and artists with an interest in social and artistic inquiry into human-microbe coexistence to experiment with creative ways of re/presenting microbial life in textual and audiovisual formats. The concept of the workshop stemmed from our reflection on the situations we found ourselves when exploring the human-microbial relationships: often, we are at loss for words, means of description, and we come to a point where we sense the notions of ‘the human’ and ‘the microbe’ come to their limits. The seminar and its structure of ‘co/sensions’ and ‘re/creations’ aimed to lead its participants and actors both human and nonhuman into working and experimenting with different ways of ‘being sensate’, i.e. being aware of being affected.
Contributions to books:
Stöckelová, T. 2018. Earthy Art. Pp. 140-142 in Season Five An Assortment of Contributions on Themes of Land, Art, and Commons, edited by J. Pryde and E. Jeřábková. Berlin: Akademie der Künste Berlin.
Stöckelová, T. 2021. “Life According to ZOE: The Promises and Limits of Studying More-Than-Human Uniqueness”. Pp. 16-33 in H. Janečková, Z. Jakalová (eds.): Multilogues on the Now 4: On Glands, Membranes and Cavities. Praha: Display.
- Experimental Ethnography
Virtová, T., T. Stöckelová, H. Krásná. 2018. On the track of c/overt research: Lessons from taking ethnographic ethics to the extreme. Qualitative Inquiry 24(7): 453-463. https://doi.org/10.1177/1077800417732090